Do you know a persister? A woman who kept going, against the odds, and despite all the obstacles in her way?
Do you know someone leading the resistance, a person who is determined to stand up to the attacks against women, people of color, immigrants and people with disabilities by misogynist white supremacists?

Pasted in at this point: simulation data
<<<
Lowest-energy products of mixtures of solids, 0 K (computed)

CuBr2 + LaBr3: no products of lower energy found
CrCl3 + WCl4: no products of lower energy found

-----

# Relaxed crystal structures (computed, machine-learned potential, ±3 kJ/mol per atom)

CaAl2Si3O10
Space group Cc (No. 9), 64 atoms in the conventional cell
Cell: a = 15.831 Å, b = 11.210 Å, c = 7.255 Å, β = 114.38 °
Ca ×4 at 0.7052 0.4761 0.4053; neighbours 7 O at 2.34–2.99 Å
Al ×4 at 0.8817 0.8663 0.6211; neighbours 4 O at 1.69–1.90 Å
Al ×4 at 0.0110 0.1916 0.4942; neighbours 4 O at 1.70–1.82 Å
Si ×4 at 0.0108 0.0776 0.9090; neighbours 4 O at 1.60–1.69 Å
Si ×4 at 0.8272 0.3593 0.2414; neighbours 4 O at 1.55–1.69 Å, 1 Si at 2.36 Å
Si ×4 at 0.2085 0.7179 0.0827; neighbours 4 O at 1.57–1.69 Å, 1 Si at 2.36 Å
O ×4 at 0.9688 0.9390 0.8323; neighbours 1 Si at 1.69 Å, 2 Al at 1.78–1.82 Å
O ×4 at 0.0223 0.1483 0.7271; neighbours 1 Si at 1.61 Å, 1 Al at 1.70 Å, 1 Ca at 2.99 Å
O ×4 at 0.8237 0.4949 0.2779; neighbours 1 Si at 1.55 Å, 2 Ca at 2.42–2.60 Å
O ×4 at 0.7599 0.3242 0.9992; neighbours 2 Si at 1.68 Å, 1 Ca at 2.40 Å
O ×4 at 0.6111 0.4545 0.5807; neighbours 1 Si at 1.60 Å, 2 Ca at 2.34 Å
O ×4 at 0.9307 0.8593 0.4539; neighbours 1 Si at 1.60 Å, 1 Al at 1.69 Å
O ×4 at 0.2675 0.6024 0.0802; neighbours 1 Si at 1.60 Å, 1 Al at 1.74 Å
O ×4 at 0.7531 0.2842 0.3128; neighbours 2 Si at 1.69 Å, 1 Ca at 2.46 Å
O ×4 at 0.9149 0.7323 0.7973; neighbours 1 Si at 1.64 Å, 2 Al at 1.81–1.90 Å
O ×4 at 0.0999 0.2771 0.4884; neighbours 1 Si at 1.57 Å, 1 Al at 1.72 Å
Volume 293.2 Å³ per formula unit, formation energy -4745 kJ/mol

Ca2Al2SiO7
Space group P-42_1m (No. 113), 24 atoms in the conventional cell
Cell: a = 7.584 Å, c = 5.112 Å
Ca ×4 at 0.3441 0.8441 0.9848; neighbours 8 O at 2.38–2.94 Å
Al ×4 at 0.1443 0.6443 0.5262; neighbours 4 O at 1.71–1.78 Å
Si ×2 at 0.5000 0.5000 0.5000; neighbours 4 O at 1.63 Å
O ×4 at 0.1452 0.6452 0.1920; neighbours 1 Al at 1.71 Å, 3 Ca at 2.38–2.46 Å
O ×8 at 0.9070 0.1511 0.6786; neighbours 1 Si at 1.63 Å, 1 Al at 1.78 Å, 2 Ca at 2.47–2.94 Å
O ×2 at 0.0000 0.5000 0.6783; neighbours 2 Al at 1.73 Å, 2 Ca at 2.40 Å
Volume 147.0 Å³ per formula unit, formation energy -3986 kJ/mol
Same arrangement of atoms: K2CoV2O7, Be2Sm2GeO7, Ba2FeGe2O7, Be2Pr2GeO7

CaAl2Si2O8
Space group P-1 (No. 2), 52 atoms in the conventional cell
Cell: a = 8.125 Å, b = 8.747 Å, c = 9.431 Å, α = 89.69 °, β = 82.20 °, γ = 84.94 °
Ca ×2 at 0.2305 0.0767 0.0026; neighbours 7 O at 2.34–2.79 Å
Ca ×2 at 0.3109 0.4184 0.4247; neighbours 7 O at 2.28–2.76 Å
Al ×2 at 0.0002 0.4402 0.1893; neighbours 4 O at 1.71–1.76 Å
Al ×2 at 0.1199 0.0675 0.6902; neighbours 4 O at 1.70–1.77 Å
Al ×2 at 0.3883 0.7725 0.4523; neighbours 4 O at 1.71–1.77 Å
Al ×2 at 0.5232 0.2784 0.0549; neighbours 4 O at 1.73–1.77 Å
Si ×2 at 0.0962 0.7390 0.0543; neighbours 4 O at 1.59–1.64 Å
Si ×2 at 0.0235 0.7543 0.5456; neighbours 4 O at 1.58–1.64 Å
Si ×2 at 0.4987 0.0544 0.2937; neighbours 4 O at 1.60–1.64 Å
Si ×2 at 0.3933 0.4300 0.7939; neighbours 4 O at 1.58–1.65 Å
O ×2 at 0.0244 0.2852 0.0674; neighbours 1 Si at 1.63 Å, 1 Al at 1.76 Å, 1 Ca at 2.39 Å
O ×2 at 0.9983 0.8893 0.1408; neighbours 1 Si at 1.64 Å, 1 Al at 1.77 Å, 2 Ca at 2.44–2.79 Å
O ×2 at 0.0675 0.3681 0.3465; neighbours 1 Si at 1.63 Å, 1 Al at 1.74 Å, 1 Ca at 2.28 Å
O ×2 at 0.1275 0.5853 0.1409; neighbours 1 Si at 1.59 Å, 1 Al at 1.73 Å
O ×2 at 0.1049 0.2196 0.5712; neighbours 1 Si at 1.62 Å, 1 Al at 1.74 Å, 1 Ca at 2.76 Å
>>>

Do you know a woman who has persisted?

Maybe it’s your mom, who somehow managed to work and raise you right. Or an aunt, or your sister, or best friend—or someone you met since the election that has inspired you or even helped show you how to make your voice heard. Maybe you have been most inspired by role models such as Supreme Court Justice Ruth Bader Ginsburg, or Little League pitcher Mo’Ne Davis, or NASA mathematician Katherine Johnson.
We invite you to honor the PerSister (or PerSisters!) in your life with a donation of $25.00 or more to the Women’s Law Project.
We are a non-profit organization that relies on grants and individual donations. We need your support in order to continue our work, including:  

Unrelated to the article above, a table of results:
Crystal structures (calculated, from a machine-learned potential, ±0.05 eV/atom)

### K3Na2SnAs3
Space group Cmce (No. 64), 72 atoms in the conventional cell
Cell: a = 20.255 Å, b = 6.741 Å, c = 15.262 Å
K ×16 at 0.6670 0.7685 0.6750
K ×8 at 0.0000 0.7623 0.1783
Na ×8 at 0.9189 0.5000 0.5000
Na ×8 at 0.7449 0.0000 0.5000
Sn ×8 at 0.9111 0.5000 0.0000
As ×16 at 0.6591 0.2231 0.1063
As ×8 at 0.5000 0.2056 0.9046
Volume 260.5 Å³ per formula unit, formation energy -0.564 eV/atom

### K38Nb7As24
Space group Cmc2_1 (No. 36), 276 atoms in the conventional cell
Cell: a = 10.407 Å, b = 23.799 Å, c = 35.847 Å
K ×4 at 0.5000 0.1653 0.0970
K ×4 at 0.0000 0.3396 0.9024
K ×8 at 0.2107 0.4019 0.0866
K ×8 at 0.7057 0.1042 0.9130
K ×8 at 0.7189 0.4202 0.3083
K ×8 at 0.2180 0.0794 0.6939
K ×8 at 0.2547 0.3571 0.9811
K ×8 at 0.7345 0.1562 0.0116
K ×8 at 0.2259 0.1834 0.2493
K ×4 at 0.5000 0.2531 0.9900
K ×4 at 0.0000 0.2675 0.0062
K ×4 at 0.0000 0.4330 0.2505
K ×8 at 0.2325 0.1048 0.1659
K ×8 at 0.7282 0.3932 0.8386
K ×8 at 0.8058 0.0038 0.0007
K ×4 at 0.5000 0.0176 0.1571
K ×4 at 0.0000 0.4849 0.8426
K ×4 at 0.5000 0.4869 0.0938
K ×4 at 0.0000 0.0080 0.9137
K ×4 at 0.0000 0.2752 0.1006
K ×4 at 0.5000 0.2466 0.8962
K ×8 at 0.2979 0.2683 0.1574
K ×8 at 0.8002 0.2303 0.8414
K ×4 at 0.0000 0.0795 0.2523
K ×4 at 0.5000 0.2759 0.2486
K ×4 at 0.0000 0.1296 0.0759
Nb ×4 at 0.5000 0.0977 0.2508
Nb ×4 at 0.5000 0.3239 0.0739
Nb ×4 at 0.0000 0.1799 0.9277
Nb ×4 at 0.0000 0.2967 0.2054
Nb ×4 at 0.5000 0.2048 0.7924
Nb ×4 at 0.5000 0.0264 0.0471
Nb ×4 at 0.0000 0.4790 0.9540
As ×8 at 0.2970 0.0377 0.2511
As ×8 at 0.2966 0.2676 0.0639
As ×8 at 0.7989 0.2381 0.9344
As ×4 at 0.0000 0.3739 0.1604
As ×4 at 0.5000 0.1327 0.8411
As ×8 at 0.3019 0.0482 0.0830
As ×8 at 0.8072 0.4605 0.9170
As ×4 at 0.0000 0.1992 0.1780
As ×4 at 0.5000 0.3034 0.8148
As ×4 at 0.5000 0.3706 0.1375
As ×4 at 0.0000 0.1269 0.8665
As ×4 at 0.0000 0.4287 0.0171
As ×4 at 0.5000 0.0761 0.9846
As ×4 at 0.5000 0.3991 0.0267
As ×4 at 0.0000 0.1103 0.9796
As ×4 at 0.5000 0.1600 0.1948
As ×4 at 0.0000 0.3392 0.8063
As ×8 at 0.1901 0.3170 0.2492
Volume 2219.6 Å³ per formula unit, formation energy -0.560 eV/atom

### K9Nb2As6
Space group Pc (No. 7), 34 atoms in the conventional cell
Cell: a = 9.304 Å, b = 9.045 Å, c = 12.704 Å, β = 95.97 °
K ×2 at 0.5865 0.8475 0.8315
K ×2 at 0.9337 0.9183 0.4284
K ×2 at 0.6254 0.9364 0.1046
K ×2 at 0.1755 0.9793 0.7027
K ×2 at 0.0159 0.3126 0.3978
K ×2 at 0.4018 0.3317 0.6608
K ×2 at 0.0741 0.4382 0.0991
K ×2 at 0.4033 0.4359 0.3843
K ×2 at 0.8015 0.4283 0.7788
Nb ×2 at 0.3419 0.8208 0.4487
Nb ×2 at 0.6571 0.3345 0.0536
As ×2 at 0.5880 0.8019 0.3779
As ×2 at 0.8448 0.7956 0.6726
As ×2 at 0.2809 0.9137 0.9679
As ×2 at 0.4102 0.3083 0.1252
As ×2 at 0.1524 0.3222 0.8392
As ×2 at 0.7252 0.4063 0.5198
Volume 531.7 Å³ per formula unit, formation energy -0.561 eV/atom

### K3NbAs2O9
Space group Pnma (No. 62), 60 atoms in the conventional cell
Cell: a = 22.214 Å, b = 5.416 Å, c = 7.833 Å
K ×4 at 0.7972 0.7500 0.9801
K ×4 at 0.4002 0.2500 0.3445
K ×4 at 0.0331 0.2500 0.6182
Nb ×4 at 0.1450 0.7500 0.3109
As ×4 at 0.5597 0.2500 0.3627
As ×4 at 0.7090 0.2500 0.9566
O ×4 at 0.6591 0.2500 0.8007
O ×4 at 0.7180 0.7500 0.4020
O ×8 at 0.1093 0.4943 0.1596
O ×4 at 0.0923 0.7500 0.4740
O ×8 at 0.7986 0.5041 0.5900
O ×4 at 0.5099 0.2500 0.2074
O ×4 at 0.0374 0.2500 0.9381
Volume 235.6 Å³ per formula unit, formation energy -2.140 eV/atom

### K2Nb2As2O11

  • Expanding our work addressing sexual harassment and sexual assault
  • Improving police and prosecutor response to domestic violence and sexual assault
  • Defending and expanding the rights of pregnant women and nursing mothers in the workplace
  • Providing expert pro bono legal representation for abortion providers
  • Defending buffer zones designed to protect patients and doctors at abortion care facilities
  • Litigating on behalf of female student athletes
  • Drafting legislation to address pay discrimination
  • Fighting gender and sex discrimination in healthcare
  • Writing and delivering expert testimony at local and state legislative hearings
  • Assessing legislation for its impact on women and girls
  • Co-leading the Pennsylvania Campaign for Women’s Health
  • Acting as the legal watchdogs for women and girls in Pennsylvania

Click here to Honor a PerSister
If you include an address, we will send the PerSister you honor a note letting her know about the gift. We will also acknowledge all PerSister Honorees submitted by noon on Friday, December 1 at our upcoming fundraiser gala in Philadelphia that evening. The theme of this year’s party, you guessed it, is Nevertheless, She Persisted. We hope to see you there, too!
The Women’s Law Project is a public interest law center in Pennsylvania devoted to advancing the rights of women and girls.
Sign up for WLP’s Action Alerts here. Stay up to date on issues and policy by subscribing to our blog, following us on twitter and liking us on Facebook
We are a non-profit organization. Please consider supporting equal rights for women and girls by making a one-time donation or scheduling a monthly contribution.
A copy of the official registration and financial information may be obtained from the Pennsylvania Department of State by calling toll free 1-800-732-0999. Registration does not imply endorsement.